# Given
# Relaxed crystal structure (computed, ±0.03 eV per atom)

NaCuFe2V3O12
Space group P1 (No. 1), 38 atoms in the conventional cell
Cell: a = 6.636 Å, b = 8.186 Å, c = 9.787 Å, α = 107.22 °, β = 104.02 °, γ = 102.13 °
Na ×1 at 0.5552 0.0151 0.5436; neighbours 6 O at 2.22–3.01 Å
Na ×1 at 0.0254 0.9643 0.4326; neighbours 7 O at 2.26–2.98 Å
V ×1 at 0.6148 0.5935 0.3334; neighbours 4 O at 1.63–1.77 Å
V ×1 at 0.3845 0.4054 0.6659; neighbours 4 O at 1.62–1.77 Å
V ×1 at 0.7237 0.1639 0.2601; neighbours 5 O at 1.66–2.71 Å
V ×1 at 0.2693 0.8365 0.7372; neighbours 4 O at 1.66–1.78 Å
V ×1 at 0.9089 0.2321 0.8763; neighbours 4 O at 1.69–1.76 Å
V ×1 at 0.0890 0.7715 0.1256; neighbours 4 O at 1.69–1.74 Å
Fe ×1 at 0.8787 0.4487 0.6063; neighbours 6 O at 1.90–2.10 Å
Fe ×1 at 0.1189 0.5476 0.3899; neighbours 6 O at 1.91–2.09 Å
Fe ×1 at 0.5450 0.7041 0.0138; neighbours 6 O at 1.92–2.07 Å
Fe ×1 at 0.4541 0.2979 0.9855; neighbours 6 O at 1.92–2.05 Å
Cu ×1 at 0.2122 0.2053 0.1915; neighbours 5 O at 1.91–2.27 Å
Cu ×1 at 0.7657 0.7796 0.7870; neighbours 5 O at 1.92–2.14 Å
O ×1 at 0.6866 0.8094 0.4217; neighbours 1 V at 1.63 Å, 2 Na at 2.22–2.30 Å
O ×1 at 0.3342 0.1914 0.5808; neighbours 1 V at 1.62 Å, 2 Na at 2.26–2.28 Å
O ×1 at 0.5790 0.5551 0.1420; neighbours 1 V at 1.75 Å, 2 Fe at 2.00–2.05 Å
O ×1 at 0.4158 0.4450 0.8565; neighbours 1 V at 1.75 Å, 2 Fe at 1.99–2.07 Å
O ×1 at 0.6259 0.5132 0.6489; neighbours 1 V at 1.73 Å, 1 Fe at 1.96 Å, 1 Cu at 2.06 Å
O ×1 at 0.3754 0.4935 0.3540; neighbours 1 V at 1.71 Å, 1 Fe at 1.93 Å, 1 Cu at 2.27 Å
O ×1 at 0.6893 0.9459 0.1810; neighbours 1 V at 1.66 Å, 1 Fe at 2.01 Å, 1 Na at 2.84 Å
O ×1 at 0.3137 0.0547 0.8212; neighbours 1 V at 1.66 Å, 1 Fe at 2.00 Å
O ×1 at 0.9281 0.3434 0.7550; neighbours 1 V at 1.71 Å, 1 Fe at 1.90 Å, 1 Na at 3.01 Å
O ×1 at 0.0585 0.6597 0.2460; neighbours 1 V at 1.72 Å, 1 Fe at 1.91 Å, 1 Na at 2.71 Å
O ×1 at 0.4915 0.7780 0.8323; neighbours 1 V at 1.78 Å, 1 Cu at 1.97 Å, 1 Fe at 2.02 Å
O ×1 at 0.4974 0.2139 0.1611; neighbours 1 V at 1.78 Å, 1 Cu at 1.98 Å, 1 Fe at 2.01 Å
O ×1 at 0.8072 0.0102 0.7680; neighbours 1 V at 1.70 Å, 1 Cu at 1.92 Å, 1 Na at 2.43 Å
O ×1 at 0.1795 0.9931 0.2399; neighbours 1 V at 1.71 Å, 1 Cu at 1.91 Å, 1 Na at 2.40 Å
O ×1 at 0.9766 0.2753 0.2551; neighbours 1 V at 1.75 Å, 1 Cu at 1.95 Å, 1 Fe at 2.09 Å
O ×1 at 0.0162 0.7231 0.7380; neighbours 1 V at 1.74 Å, 1 Cu at 1.95 Å, 1 Fe at 2.10 Å
O ×1 at 0.7406 0.2012 0.4447; neighbours 1 V at 1.71 Å, 1 Fe at 2.02 Å, 2 Na at 2.33–2.98 Å
O ×1 at 0.2576 0.7992 0.5527; neighbours 1 V at 1.72 Å, 1 Fe at 2.04 Å, 2 Na at 2.40–2.55 Å
O ×1 at 0.7326 0.2885 0.9663; neighbours 1 V at 1.69 Å, 1 Fe at 1.92 Å
O ×1 at 0.2695 0.7207 0.0375; neighbours 1 V at 1.69 Å, 1 Fe at 1.92 Å
O ×1 at 0.8376 0.7254 0.9910; neighbours 1 V at 1.74 Å, 1 Fe at 1.99 Å, 1 Cu at 2.14 Å
O ×1 at 0.1627 0.2800 0.0121; neighbours 1 V at 1.76 Å, 1 Fe at 1.99 Å, 1 Cu at 2.00 Å
O ×1 at 0.8284 0.5202 0.4182; neighbours 2 V at 1.77–2.71 Å, 2 Fe at 1.99–2.07 Å
O ×1 at 0.1669 0.4707 0.5763; neighbours 1 V at 1.77 Å, 2 Fe at 1.98–2.08 Å
Volume 234.7 Å³ per formula unit, formation energy -38.80 eV per formula unit

# Exercise
Count the lines before this that hold "group".

# Solution
1